Welcome to Ken Reilly On Line
Ken Reilly 1935 – 20??
Ken Reilly was born in Hove in 1935
He studied at the Southampton School of Art and the Central School of Arts and Crafts London.
In 1956 he trained as a “Photo Litho Retoucher” for Sir Joseph Causton and Sons Eastleigh in Hampshire.
Then in 1958 became a “Commercial Artist” for the same company in their London studio in Fleet Street.
In 1961 he became the Senior Artist in Grafton Arts, a design Company in Fetter Lane, London.
In 1965 he formed his own design group working from a studio in Coptic Street, near the British Museum.
1n 1969 he moved his company to a larger studio at 239-241 Shaftesbury Avenue, London WC2
1961 at Grafton Arts
Ken Reilly Design Associates
In 1973 he moved his studio to 15 Saville Row, Mayfair, London W1 with a staff of 7 artists servicing:
Beecham Foods, United Biscuits, KP Foods, Securicor, Scientific Publicity, W.H Allen, Hamish Hamilton, Heineman, Secker and Warburg and Rupert Hart Davis.
In 1980 he opened an Art Gallery dealing in early British watercolours backed by a studio in East Molesy, Across the Bridge from Hampton Court Palace, as well as maintaining a studio in his own home at 58 Woodstock Road London W4 servicing:
Spillers, New English Teas, Quaker, Courtalds, Gordon Spice, IMP, Polyliner, Reeves, Carnation Foods and Wimpy.
In 1986 he bought a new purpose built studio unit in Brackenbury Road, Shepherds Bush, trading as
Ken Reilly Ltd and Precision Presentation (an artwork Company) servicing:
Marks and Spencer, Woolworths, Hosta Meltis, Ahmad Teas, Tiffany (USA), Fortnum and Mason, Godiva Chocolatiers (USA), L’Aquilla, Ovenpride, Astor Chocolates (USA), Elida Faberge, Bakers Pride, Crown Blue Lines, Spectrum and Hogg Robinson.
Self portrait 1986
In 1995 he acquired a large purpose built Studio in Warple Way, Acton W3 working in conjunction with his home studio at 1 Newton Grove, Bedford Park, W4 servicing:
Cadbury, Marks and Spencer, Choithrams, British American Drama Academy, Bevelynn, British Home Stores, Dabur, Ann’s House of Nuts (USA), Your Body, Pride Oils and Marigold Health Foods.
In 1997 he moved his company to a studio building at the corner of Whellock Road W4 a short walk away from his new home studio at 22 Marlborough Crescent London W4
Then in 2009 moved his residence to 11 Chiswick Staithe, Hartington Road, London W43TP
In all of these companies Ken did virtually all of the illustrative content required for the publishing, packaging and corporate work of his company as well as fulfilling many commissions for fine art images in water colour, oil and digital.
He continues to do so
Still life painting – Ken Reilly - Oil on wood panel
Commisioned by British Home Stores as a basis for their Christmas range of packaging
'''
## Crystal structures of Zr2O (calculated, ±7 meV/atom)

A) Pn-3m, 55.8 Å³ per formula unit, energy above the lowest 245 meV/atom; a = 4.814 Å; origin choice 2
   Zr (0.000, 0.000, 0.500): 2 O at 2.08 Å
   O (0.750, 0.750, 0.750): 4 Zr at 2.08 Å

B) P312, 47.2 Å³ per formula unit, energy above the lowest 0 meV/atom; a = 5.618 Å, c = 10.364 Å
   Zr (0.334, 0.325, 0.871): 3 O at 2.27 Å
   Zr (0.333, 0.334, 0.374): 3 O at 2.23–2.28 Å
   O (0.667, 0.333, 0.743): 6 Zr at 2.23–2.27 Å
   O (0.667, 0.333, 0.000): 6 Zr at 2.28 Å
   O (0.333, 0.667, 0.500): 6 Zr at 2.28 Å
   O (0.000, 0.000, 0.500): 6 Zr at 2.28 Å
   O (0.000, 0.000, 0.000): 6 Zr at 2.28 Å

---

## Relaxed crystal structures (±3 kJ/mol per atom)

### ZrO2
Space group P2_1/c (No. 14), 12 atoms in the conventional cell
Cell: a = 5.129 Å, b = 5.209 Å, c = 5.284 Å, β = 99.30 °
Zr ×4 at 0.7238 0.9590 0.2913
O ×4 at 0.0725 0.1610 0.3396
O ×4 at 0.5512 0.2581 0.5193
Volume 34.8 Å³ per formula unit, formation energy -1100 kJ/mol

---

### ZrO2
Space group C2/m (No. 12), 24 atoms in the conventional cell
Cell: a = 13.207 Å, b = 3.978 Å, c = 7.014 Å, β = 107.11 °
Zr ×4 at 0.6011 0.5000 0.2108
Zr ×4 at 0.6932 0.5000 0.7884
O ×4 at 0.5591 0.5000 0.8789
O ×4 at 0.6439 0.0000 0.2091
O ×4 at 0.6298 0.5000 0.5048
O ×4 at 0.7599 0.5000 0.1448
Volume 44.0 Å³ per formula unit, formation energy -1067 kJ/mol

---

### ZrO2
Space group P1 (No. 1), 90 atoms in the conventional cell
Cell: a = 9.519 Å, b = 10.400 Å, c = 11.123 Å, α = 96.77 °, β = 90.07 °, γ = 95.43 °
Zr: neighbours 5 to 8 O at 1.92–3.00 Å
O: neighbours 2 to 4 Zr at 1.92–3.00 Å
Volume 36.3 Å³ per formula unit, formation energy -1026 kJ/mol

---

### ZrO2
Space group P4_2/nmc (No. 137), 6 atoms in the conventional cell, origin choice 2
Cell: a = 3.583 Å, c = 5.160 Å
Zr ×2 at 0.7500 0.2500 0.2500
O ×4 at 0.7500 0.7500 0.5451
Volume 33.1 Å³ per formula unit, formation energy -1094 kJ/mol

---

## Mixtures of solids and their lowest-energy products at 0 K

ZrO2 + PbO2: no products of lower energy found

TcI4 + Sn = Tc + SnI4
Formation energies (kcal/mol): TcI4 -14; Sn 0; Tc 0; SnI4 -49.
ΔE = 1×(0) + 1×(-49) − 1×(-14) − 1×(0) = -35 ± 3 kcal/mol

2 HoI3 + 9 Mg = 2 Mg3Ho + 3 MgI2
Formation energies (kcal/mol): HoI3 -138.8; Mg 0.0; Mg3Ho -7.7; MgI2 -87.8.
ΔE = 2×(-7.7) + 3×(-87.8) − 2×(-138.8) − 9×(0.0) ≈ -1 ± 8 kcal/mol
'''
Used for three consecutive years across a range of forty three products.
The strongest selling range that they had ever produced to date.
A cross section of the range
Company launch and all product design for the first few years for
New English Teas

Pride Oils New Logo, corporate identity, and a complete new range of food products
In preparation for their sale to Associated British Foods
for Sultan Asaria, the joint owner
Marigold Health Foods
Logo, house style, corporate identity and full range of packaging designs for the core products of a range of over 2000 health food products
-- calculated results --
/*
Relaxed crystal structures (calculated, ±0.05 eV per atom)

TiNi2In
Space group Fm-3m (No. 225), 16 atoms in the conventional cell
Cell: a = 6.064 Å
Ti ×4 at 0.0000 0.0000 0.0000; neighbours 8 Ni at 2.63 Å, 6 In at 3.03 Å
In ×4 at 0.0000 0.0000 0.5000; neighbours 8 Ni at 2.63 Å, 6 Ti at 3.03 Å
Ni ×8 at 0.2500 0.2500 0.7500; neighbours 4 In at 2.63 Å, 4 Ti at 2.63 Å, 6 Ni at 3.03 Å
Volume 55.8 Å³ per formula unit, formation energy −1.75 eV per formula unit

Tm10Ni9In20
Space group P4/nmm (No. 129), 78 atoms in the conventional cell, origin choice 2
Cell: a = 13.131 Å, c = 9.016 Å
Tm ×2 at 0.2500 0.2500 0.3618; neighbours 4 Ni at 2.95 Å, 8 In at 3.20–3.27 Å, 5 Tm at 3.87–4.24 Å
Tm ×2 at 0.2500 0.2500 0.8324; neighbours 4 Ni at 2.95 Å, 8 In at 3.21–3.29 Å, 5 Tm at 3.69–4.24 Å
Tm ×8 at 0.2500 0.5275 0.7671; neighbours 4 Ni at 2.84–3.60 Å, 9 In at 3.03–3.30 Å, 3 Tm at 3.69–3.91 Å
Tm ×8 at 0.4537 0.4537 0.2687; neighbours 4 Ni at 2.96–3.47 Å, 10 In at 3.12–3.58 Å, 4 Tm at 3.87–4.51 Å
In ×8 at 0.0956 0.9044 0.0000; neighbours 3 Ni at 2.66–2.87 Å, 4 In at 2.98–3.21 Å, 4 Tm at 3.05–3.12 Å
In ×8 at 0.6200 0.3800 0.5000; neighbours 2 Ni at 2.71 Å, 6 In at 2.94–3.41 Å, 4 Tm at 3.17–3.19 Å
In ×8 at 0.2500 0.0833 0.0928; neighbours 3 Ni at 2.71–2.93 Å, 5 In at 3.10–3.21 Å, 5 Tm at 3.15–3.28 Å
In ×8 at 0.3823 0.3823 0.5901; neighbours 3 Ni at 2.67–2.79 Å, 6 Tm at 3.03–3.30 Å, 4 In at 3.23–3.47 Å
In ×8 at 0.2500 0.8660 0.2351; neighbours 2 Ni at 2.61–2.63 Å, 6 In at 2.94–3.13 Å, 4 Tm at 3.30–3.58 Å
Ni ×2 at 0.2500 0.7500 0.0000; neighbours 8 In at 2.61–2.87 Å, 4 Tm at 3.60 Å
Ni ×8 at 0.2500 0.0275 0.4071; neighbours 6 In at 2.63–2.93 Å, 4 Tm at 2.95–3.32 Å
Ni ×8 at 0.5939 0.5939 0.1041; neighbours 5 In at 2.66–2.79 Å, 5 Tm at 2.84–3.47 Å
Volume 777.3 Å³ per formula unit, formation energy −21.71 eV per formula unit

Relaxed crystal structures (±1.5 kcal/mol per atom)

### TmNi4In
Space group F-43m (No. 216), 24 atoms in the conventional cell
Cell: a = 6.966 Å
Tm ×4 at 0.2500 0.2500 0.2500
In ×4 at 0.5000 0.5000 0.5000
Ni ×16 at 0.1258 0.8742 0.1258
Volume 84.5 Å³ per formula unit, formation energy -61 kcal/mol

### U2Ni2In
Space group P4/mbm (No. 127), 10 atoms in the conventional cell
Cell: a = 7.398 Å, c = 3.526 Å
U ×4 at 0.1709 0.3291 0.5000
In ×2 at 0.0000 0.0000 0.0000
Ni ×4 at 0.3734 0.1266 0.0000
Volume 96.5 Å³ per formula unit, formation energy -30 kcal/mol

### UNi2In
Space group Fm-3m (No. 225), 16 atoms in the conventional cell
Cell: a = 6.458 Å
U ×4 at 0.0000 0.5000 0.0000
In ×4 at 0.0000 0.0000 0.0000
Ni ×8 at 0.7500 0.2500 0.2500
Volume 67.3 Å³ per formula unit, formation energy -26 kcal/mol

### Y4Ni11In20
Space group C2/m (No. 12), 70 atoms in the conventional cell
Cell: a = 22.243 Å, b = 4.291 Å, c = 16.401 Å, β = 124.66 °
Y ×4 at 0.2712 0.5000 0.6750
Y ×4 at 0.8813 0.0000 0.1680
In ×4 at 0.7535 0.0000 0.2089
In ×4 at 0.2968 0.0000 0.9976
In ×4 at 0.6116 0.0000 0.1906
In ×4 at 0.0408 0.5000 0.8776
In ×4 at 0.0638 0.0000 0.2906
In ×4 at 0.8980 0.5000 0.5078
In ×4 at 0.3855 0.5000 0.9491
In ×4 at 0.0097 0.0000 0.5949
In ×4 at 0.8725 0.5000 0.3043
In ×4 at 0.2022 0.0000 0.5030
Ni ×4 at 0.2472 0.5000 0.8831
Ni ×4 at 0.1524 0.5000 0.3791
Ni ×4 at 0.1355 0.0000 0.6021
Ni ×4 at 0.9771 0.0000 0.8985
Ni ×4 at 0.0058 0.5000 0.6938
Ni ×2 at 0.5000 0.0000 0.0000
Volume 643.8 Å³ per formula unit, formation energy -326 kcal/mol
*/
For Patrick Tobin – Owner of the company
1986 Oil palnting - The Taylors Art commission from Dougie Hayward the Mount Street Taylor